Ways of working, and the risks that businesses face, have arguably changed more in the past two years than they had over many decades before. One particular emerging risk that many directors cite is a growing concern is rising litigation from employees. In fact, according to research commissioned by Gallagher amongst 1,000 senior decision makers, leaders believe the chance of facing a law suit from employees has increased by 40% compared to before the pandemic1.
There are a number of reasons why this is seen as an increasing risk - changing ways of working such as employees desiring different working patterns, or the right to work remotely and the conflict this can bring, an increase in employee awareness of their rights and the visibility of ‘no win no fee’ legal arrangements.
In this article we outline common types of claims and how businesses can protect themselves from costly legal fees and potential pay-outs.
Leaders are right to have these sorts of clams on their radars as businesses’ own employees are a common source of a liability claim. If employees feel they have been mistreated during their employment, they can bring their concerns to the management team and if they feel that their concerns have not been addressed in a sufficient manner, they may seek legal action as a means of rectifying their grievances.
As an employer, businesses must have employers’ liability insurance in place, as it is a legal obligation. Businesses must buy employers' liability insurance as soon as they take on their first employee and the policy must cover the firm for at least £5 million. This type of insurance will help pay compensation if an employee is injured or becomes ill because of the work they do. Businesses can be fined £2,500 every day if they are not properly insured and can also be fined £1,000 if they do not display their employers’ liability certificate, or refuse to make it available to inspectors when they ask2.
But what this insurance does not do is to cover the cost of any compensation or legal costs if an employee or worker takes the firm to an employment tribunal. If faced with an employment tribunal, there can be significant costs involved – regardless of whether the firm wins or loses3. Claims typically relate to unfair and wrongful dismissals, discrimination, equal pay, and deductions from wage deductions4.
Although many cases are dropped or settled out of court, businesses often have to pay for ongoing legal advice until the dispute is settled and in some cases, costs can turn out to be substantial. Even if a business wins a case, there is no guarantee that your costs will be paid. The judge may order both parties (the claimant and the defendant) to pay their own costs.
Example case one
An employee was sent home by her employer because she refused to remove a visible Christian cross, which contravened the company’s uniform policy prohibiting wearing of any visible item or adornment around the neck (such as jewellery). The only exceptions to this rule were religious items regarded as a ‘mandatory scriptural requirement’, which could not be concealed.
The employee claimed indirect discrimination on the basis that the rule put Christians at a particular disadvantage. However, since she was unable to demonstrate that wearing a cross was a scriptural requirement for Christians, her claim was unsuccessful in the employment tribunal, the Employment Appeal Tribunal and the Court of Appeal5.
Example case two
This case involves an individual who worked as a postman. As he had graduate and post-graduate qualifications in information systems, he wanted to work in the IT department and made a large number of applications for jobs, none of which were successful. He brought claims of direct race discrimination, amongst other things. His direct discrimination claims failed because the tribunal found that he had not proved facts from which it could conclude that race played a part in the employer's decisions. It was relevant that his CV was generic and not tailored to the jobs for which he had applied and that external recruiters had been involved in a number of the applications. Further, there was no evidence before the tribunal about the race or qualifications of the successful candidates and he had not asked the company to disclose this information6.
Example case three
An employee was dismissed for poor performance during her probationary period. Following her dismissal, she raised a grievance which referred to her disabilities (mental health and dyslexia) and stated that these had contributed to errors contained in her work. The grievance was rejected, as was a grievance appeal. She brought a claim alleging that her dismissal was discriminatory but importantly did not complain about the grievance and appeal outcomes.
The employment tribunal held that the employer did not know and could not reasonably have been expected to know about the disability when dismissing the employee and therefore her claims were dismissed. The employer only became aware of her disabilities when they were raised in the grievance. As the grievance and appeal process were not in dispute, the tribunal only considered whether the dismissal itself was discriminatory.
She appealed the decision and this was dismissed by the employment appeal tribunal on the basis that the case revolved purely around the claimant’s dismissal and not what occurred afterwards. The grievance and appeal were not a part of her case and therefore her employer’s knowledge or constructive knowledge of her disabilities acquired after the case could not assist her7.
Managing the risk
Leaders concerned about these exposures can protect their business with employment practices liability insurance which provides businesses which offers peace of mind if the firm is taken to an employment tribunal, the legal costs, together with most types of tribunal awards, can be covered, subject to the limit of indemnity chosen. Speak to your broker to find out the different options available.

# Task
Count the lines below that hold "C2-C4"?

# Data
____________
## Computed bond lengths and angles (isolated molecules, atoms numbered as in the SMILES, hydrogens last)

### CC(C)C1CCCCCCC1

bond	length (Å)
C1-C2	1.526
C2-C3	1.526
C2-C4	1.543
C4-C5	1.535
C5-C6	1.537
C6-C7	1.532
C7-C8	1.524
C8-C9	1.525
C9-C10	1.532
C10-C11	1.538
C11-C4	1.534

angle	value (degrees)
C1-C2-C3	110.0
C1-C2-C4	113.4
C3-C2-C4	112.5
C2-C4-C5	110.0
C2-C4-C11	111.9
C5-C4-C11	115.3
C4-C5-C6	115.9
C5-C6-C7	115.3
C6-C7-C8	116.8
C7-C8-C9	116.7
C8-C9-C10	116.7
C9-C10-C11	115.0
C10-C11-C4	115.5

### COc1ccc2cc(C#N)oc2c1

bond	length (Å)
C1-O2	1.416
O2-C3	1.355
C3:C4	1.413
C4:C5	1.376
C5:C6	1.403
C6:C7	1.433
C7:C8	1.357
C8-C9	1.417
C9#N10	1.159
C8:O11	1.373
O11:C12	1.360
C12:C13	1.390
C13:C3	1.388
C12:C6	1.393

angle	value (degrees)
C1-O2-C3	116.9
O2-C3-C4	114.7
O2-C3-C13	123.9
C4-C3-C13	121.5
C3-C4-C5	121.4
C4-C5-C6	118.5
C5-C6-C7	135.9
C5-C6-C12	118.5
C7-C6-C12	105.6
C6-C7-C8	105.6
C7-C8-C9	130.8
C7-C8-O11	112.4
C9-C8-O11	116.8
C8-C9-N10	178.8

### NCC=C=CBr

bond	length (Å)
N1-C2	1.459
C2-C3	1.510
C3=C4	1.309
C4=C5	1.301
C5-Br6	1.898

angle	value (degrees)
N1-C2-C3	114.2
C2-C3-C4	123.5
C3-C4-C5	178.5
C4-C5-Br6	121.6

### CS/C=C/C=C\C=C/O

bond	length (Å)
C1-S2	1.795
S2-C3	1.733
C3=C4	1.346
C4-C5	1.449
C5=C6	1.351
C6-C7	1.463
C7=C8	1.341
C8-O9	1.355

angle	value (degrees)
C1-S2-C3	101.5
S2-C3-C4	127.9
C3-C4-C5	122.3
C4-C5-C6	125.1
C5-C6-C7	126.3
C6-C7-C8	125.5
C7-C8-O9	126.8
____________

# Answer
5